# Given
~~~
# Relaxed crystal structures (calculated, machine-learned potential, ±1.2 kcal/mol per atom)

### Zn2Si5N8
Space group Pbca (No. 61), 120 atoms in the conventional cell
Cell: a = 9.690 Å, b = 13.294 Å, c = 10.541 Å
Zn ×8 at 0.3689 0.0154 0.9153; neighbours 4 N at 2.08–2.29 Å
Zn ×8 at 0.4120 0.0511 0.6439; neighbours 3 N at 1.93–2.07 Å
Si ×8 at 0.2686 0.8424 0.6000; neighbours 4 N at 1.71–1.74 Å
Si ×8 at 0.2631 0.7223 0.8351; neighbours 4 N at 1.73–1.75 Å
Si ×8 at 0.5243 0.8403 0.7455; neighbours 4 N at 1.70–1.74 Å
Si ×8 at 0.4988 0.7839 0.0146; neighbours 4 N at 1.69–1.74 Å
Si ×8 at 0.3528 0.9594 0.1715; neighbours 4 N at 1.71–1.75 Å
N ×8 at 0.2429 0.0310 0.0747; neighbours 2 Si at 1.71–1.75 Å, 2 Zn at 1.99–2.09 Å
N ×8 at 0.4517 0.9009 0.0589; neighbours 2 Si at 1.69–1.71 Å, 2 Zn at 2.08–2.29 Å
N ×8 at 0.2360 0.8946 0.2671; neighbours 2 Si at 1.73 Å, 2 Zn at 2.07–2.21 Å
N ×8 at 0.5359 0.9681 0.7410; neighbours 2 Si at 1.70 Å, 1 Zn at 1.93 Å
N ×8 at 0.3594 0.7080 0.9739; neighbours 3 Si at 1.73–1.75 Å
N ×8 at 0.6046 0.7757 0.6240; neighbours 3 Si at 1.73–1.75 Å
N ×8 at 0.3509 0.8070 0.7392; neighbours 3 Si at 1.73 Å
N ×8 at 0.6022 0.7963 0.8822; neighbours 3 Si at 1.73 Å
Volume 169.7 Å³ per formula unit, formation energy -322 kcal/mol

### CaHgI4O8
Space group P1 (No. 1), 112 atoms in the conventional cell
Cell: a = 12.118 Å, b = 13.781 Å, c = 13.949 Å, α = 85.47 °, β = 89.80 °, γ = 89.06 °
Ca: neighbours 6 to 8 O at 2.24–2.97 Å
Hg: neighbours 3 to 4 O at 2.03–2.65 Å
I: neighbours 1 to 4 O at 1.78–2.46 Å
O: neighbours 1 to 2 I at 1.78–2.46 Å, 0 to 1 Ca at 2.24–2.97 Å, 0 to 1 Hg at 2.03–2.65 Å
Volume 290.2 Å³ per formula unit, formation energy -211 kcal/mol

### C2H12B5NO10
Space group C2/c (No. 15), 240 atoms in the conventional cell
Cell: a = 13.203 Å, b = 11.402 Å, c = 17.015 Å, β = 111.62 °
B ×8 at 0.8173 0.9085 0.3165; neighbours 4 O at 1.46 Å
B ×8 at 0.4280 0.3723 0.4679; neighbours 3 O at 1.35–1.39 Å
B ×8 at 0.0191 0.9001 0.3721; neighbours 3 O at 1.35–1.38 Å
B ×8 at 0.6687 0.8058 0.2027; neighbours 3 O at 1.35–1.38 Å
B ×8 at 0.6560 0.0126 0.2146; neighbours 3 O at 1.36–1.38 Å
H ×8 at 0.9987 0.8300 0.5875; neighbours 1 O at 0.98 Å
H ×8 at 0.1035 0.9157 0.3005; neighbours 1 O at 0.98 Å
H ×8 at 0.1709 0.1368 0.1823; neighbours 1 O at 0.98 Å
H ×8 at 0.1451 0.6822 0.2053; neighbours 1 O at 0.98 Å
H ×8 at 0.2430 0.9768 0.0488; neighbours 1 N at 1.04 Å
H ×8 at 0.2218 0.0401 0.9566; neighbours 1 N at 1.03 Å
H ×8 at 0.2754 0.1799 0.0704; neighbours 1 C at 1.09 Å
H ×8 at 0.8677 0.6746 0.0160; neighbours 1 C at 1.09 Å
H ×8 at 0.4018 0.1039 0.1151; neighbours 1 C at 1.09 Å
H ×8 at 0.3121 0.8570 0.9676; neighbours 1 C at 1.09 Å
H ×8 at 0.4192 0.9093 0.0596; neighbours 1 C at 1.09 Å
H ×8 at 0.3965 0.9747 0.9594; neighbours 1 C at 1.09 Å
C ×8 at 0.3353 0.1268 0.0569; neighbours 3 H at 1.09 Å, 1 N at 1.48 Å
C ×8 at 0.3580 0.9337 0.9990; neighbours 3 H at 1.09 Å, 1 N at 1.48 Å
N ×8 at 0.2817 0.0184 0.0135; neighbours 2 H at 1.03 Å, 2 C at 1.48 Å
O ×8 at 0.8308 0.8955 0.4049; neighbours 2 B at 1.36–1.46 Å
O ×8 at 0.9273 0.8508 0.5459; neighbours 1 H at 0.98 Å, 1 B at 1.35 Å
O ×8 at 0.5240 0.3732 0.4525; neighbours 2 B at 1.38 Å
O ×8 at 0.1158 0.9021 0.3601; neighbours 1 H at 0.98 Å, 1 B at 1.37 Å
O ×8 at 0.9233 0.9220 0.3079; neighbours 2 B at 1.35–1.47 Å
O ×8 at 0.7649 0.8038 0.2690; neighbours 2 B at 1.35–1.46 Å
O ×8 at 0.6259 0.7061 0.1590; neighbours 1 H at 0.98 Å, 1 B at 1.36 Å
O ×8 at 0.6113 0.9085 0.1753; neighbours 2 B at 1.38 Å
~~~

# Exercise
Write out the line above that has "0.1451 0.6822".

# Solution
H ×8 at 0.1451 0.6822 0.2053; neighbours 1 O at 0.98 Å